Exercise:
Keep only the lines further on with "cell".

Given:
# Crystal structures (computed, from a machine-learned potential, ±5 kJ/mol per atom)

### NaMg14C
Space group P1 (No. 1), 16 atoms in the conventional cell
Cell: a = 6.025 Å, b = 6.035 Å, c = 11.459 Å, α = 80.53 °, β = 88.77 °, γ = 62.60 °
Na ×1 at 0.5775 0.8895 0.1375; neighbours 12 Mg at 3.28–3.68 Å
Mg ×1 at 0.3594 0.8936 0.6798; neighbours 12 Mg at 3.13–3.32 Å
Mg ×1 at 0.8484 0.9231 0.5918; neighbours 12 Mg at 3.12–3.27 Å
Mg ×1 at 0.2202 0.5448 0.1047; neighbours 1 C at 2.16 Å, 6 Mg at 2.97–3.32 Å, 3 Na at 3.48–3.68 Å
Mg ×1 at 0.3447 0.4248 0.5911; neighbours 12 Mg at 3.12–3.27 Å
Mg ×1 at 0.9267 0.2250 0.1559; neighbours 1 C at 2.12 Å, 6 Mg at 3.03–3.20 Å, 3 Na at 3.51–3.56 Å
Mg ×1 at 0.8577 0.3957 0.6676; neighbours 12 Mg at 3.09–3.29 Å
Mg ×1 at 0.0616 0.7618 0.3457; neighbours 10 Mg at 3.03–3.19 Å, 1 Na at 3.52 Å
Mg ×1 at 0.1332 0.5805 0.8463; neighbours 1 C at 2.18 Å, 11 Mg at 2.97–3.29 Å
Mg ×1 at 0.5688 0.7380 0.4309; neighbours 10 Mg at 3.11–3.20 Å, 1 Na at 3.34 Å
Mg ×1 at 0.6541 0.5575 0.9240; neighbours 1 C at 2.18 Å, 10 Mg at 3.03–3.32 Å, 1 Na at 3.30 Å
Mg ×1 at 0.0727 0.2377 0.4206; neighbours 11 Mg at 3.11–3.32 Å
Mg ×1 at 0.1463 0.0646 0.9233; neighbours 1 C at 2.18 Å, 10 Mg at 3.05–3.31 Å, 1 Na at 3.28 Å
Mg ×1 at 0.5580 0.2689 0.3454; neighbours 10 Mg at 3.03–3.21 Å, 1 Na at 3.53 Å
Mg ×1 at 0.6379 0.0948 0.8309; neighbours 10 Mg at 3.09–3.20 Å, 1 Na at 3.60 Å
C ×1 at 0.0329 0.3997 0.0044; neighbours 5 Mg at 2.12–2.18 Å
Volume 364.1 Å³ per formula unit, formation energy 194 kJ/mol

### NaMg14C
Space group Pm (No. 6), 16 atoms in the conventional cell
Cell: a = 6.217 Å, b = 9.586 Å, c = 6.244 Å, β = 103.17 °
Na ×1 at 0.6640 0.0000 0.8869; neighbours 11 Mg at 3.02–3.64 Å
Mg ×2 at 0.9660 0.7674 0.6877; neighbours 9 Mg at 3.07–3.27 Å, 1 Na at 3.33 Å
Mg ×1 at 0.2659 0.5000 0.8773; neighbours 1 C at 2.20 Å, 11 Mg at 3.06–3.36 Å
Mg ×1 at 0.6620 0.0000 0.4022; neighbours 2 Na at 3.02–3.22 Å, 10 Mg at 3.09–3.35 Å
Mg ×1 at 0.6397 0.5000 0.3604; neighbours 1 C at 2.18 Å, 9 Mg at 3.07–3.36 Å
Mg ×1 at 0.1712 0.0000 0.4404; neighbours 10 Mg at 3.11–3.24 Å, 1 Na at 3.64 Å
Mg ×1 at 0.1470 0.5000 0.3636; neighbours 1 C at 2.18 Å, 9 Mg at 3.07–3.45 Å
Mg ×1 at 0.7568 0.5000 0.8728; neighbours 1 C at 2.18 Å, 11 Mg at 3.06–3.45 Å
Mg ×2 at 0.4511 0.2718 0.6225; neighbours 1 C at 2.19 Å, 10 Mg at 3.08–3.35 Å, 1 Na at 3.20 Å
Mg ×2 at 0.8635 0.2461 0.1789; neighbours 1 Na at 3.07 Å, 9 Mg at 3.07–3.27 Å
Mg ×2 at 0.3398 0.2006 0.1008; neighbours 8 Mg at 3.07–3.29 Å, 1 Na at 3.28 Å
C ×1 at 0.4524 0.5000 0.6167; neighbours 6 Mg at 2.18–2.20 Å
Volume 362.3 Å³ per formula unit, formation energy 184 kJ/mol

### Na3MgCPO7
Space group P2_1/m (No. 11), 26 atoms in the conventional cell
Cell: a = 5.194 Å, b = 6.497 Å, c = 8.815 Å, β = 90.52 °
Na ×2 at 0.0000 0.5000 0.0000; neighbours 6 O at 2.30–2.39 Å
Na ×2 at 0.5644 0.2500 0.1586; neighbours 5 O at 2.20–2.61 Å
Na ×2 at 0.5000 0.5000 0.5000; neighbours 6 O at 2.27–2.61 Å
Mg ×2 at 0.9652 0.7500 0.2902; neighbours 6 O at 1.97–2.50 Å
P ×2 at 0.0200 0.2500 0.3444; neighbours 4 O at 1.52–1.55 Å
C ×2 at 0.4995 0.7500 0.1612; neighbours 3 O at 1.27–1.30 Å
O ×2 at 0.6788 0.7500 0.0606; neighbours 1 C at 1.29 Å, 3 Na at 2.30–2.39 Å, 1 Mg at 2.50 Å
O ×2 at 0.2602 0.7500 0.1181; neighbours 1 C at 1.30 Å, 1 Mg at 2.17 Å, 3 Na at 2.35–2.61 Å
O ×4 at 0.9254 0.0605 0.2533; neighbours 1 P at 1.55 Å, 1 Mg at 2.05 Å, 2 Na at 2.30–2.39 Å
O ×2 at 0.5606 0.7500 0.3010; neighbours 1 C at 1.27 Å, 1 Mg at 2.10 Å, 2 Na at 2.41 Å

Solution:
Space group P1 (No. 1), 16 atoms in the conventional cell
Space group Pm (No. 6), 16 atoms in the conventional cell
Space group P2_1/m (No. 11), 26 atoms in the conventional cell